Sniper Elite 5 puts players back in the shoes of Karl Fairburne, a fictional American sniper who will stop at nothing to defeat the Nazi regime. From the team at Rebellion Developments, Sniper Elite 5 comes to PC and consoles on May 26th.
Sniper Elite 5, a third-person tactical sniping game, is part of a series that’s famous for its detailed x-ray kill cameras. In the latest iteration, players take control of Fairburne as he works to dismantle the Atlantikwall in northwestern France. Taking place in 1944, Sniper Elite 5 also brings in the French Resistance as Fairburne works with them to help clear the way for an Allied invasion of Europe to push back the Nazi advances. The task ahead for the Resistance and the Allies is daunting, and Sniper Elite 5 does an excellent job of showing the sheer difficulty of defeating the Nazi regime. Seeing just how beaten down the French Resistance has been drives home how vital Fairburne’s job is, and each mission takes on extra importance when you consider the many who have died to make freedom for France possible.
What I appreciate most about the story in Sniper Elite 5 is that it doesn’t attempt to blur the lines between who the good guys are and who the bad guys are. With every mission objective, it becomes clearer and clearer just how dangerous the Nazis are and how badly they need to be stopped. The portrayal of the French Resistance is also top-notch. While they may be beaten down and in an almost impossible situation, they never give up hope. Of course, while many of the specific elements are fictional events created for the game, it helps that this story is based on the real-life conflict between the Allies and the Nazis. In the same way that the French Resistance did not give up hope in their real-life battle, the fictional war in the game matches the same levels of desperation and hope.
The best part about Sniper Elite 5 is, hands down, the combat itself. There are few things out there in the world of video games as satisfying as killing Nazis, as many Nazis as your heart desires, with some genuinely gruesome x-ray camera shots showing the severity of the damage you cause. It never gets old to see time slow down as you land a perfect head or heart shot. The game actually became more entertaining the more I ended up killing. As the levels get more challenging, the reward of killing Nazis increases as well.
The challenge of Sniper Elite 5 is not necessarily in the difficulty of the levels themselves but in the myriad of options available. Each mission takes place in incredibly highly-detailed environments mainly based on real-life locations. Rebellion painstakingly replicated the various 1944 locales. That attention to detail presents players with various routes and plans as they work towards the main objective. As you choose your path, multiple secondary objectives will also appear based on your decision. The more of these you do, the higher the chance you could risk being discovered and eventually dying. While I wanted to do everything I could to sabotage the Nazis, I often debated whether or not to avoid particular side objectives because of how challenging the circumstances were.
On top of all the options to choose from in-game, there is also a large focus on weapon and loadout customization that can make or break a mission. Upgrades can affect the distance your shots are heard or the effectiveness at specific ranges. Spending time at the crafting bench figuring out the perfect loadout to help kill as many Nazis as possible is as intricate as it is rewarding. Seeing decisions pan out by making the mission easier is always a good feeling. Similar to a game like Hitman, it is also nice to be able to go back and replay old missions as you unlock more weapons and tools. Approaching even older missions with a new strategy or loadout keeps the levels feeling fresh regardless of how many times you play them.
While most of my time with Sniper Elite 5 was thoroughly enjoyable, not everything went as well as intended. For a game built around stealth, it was quite frustrating when my painstaking efforts to avoid detection were foiled by either my noise cover not working as intended or armor-piercing rounds not always penetrating when I expected. Of course, being discovered isn’t always a game-ender, but it still made for a really frustrating time. There were also a handful of bugs that left my guns stuck in an unending reload loop, which was fine when I could switch to another of my weapons but still was not optimal.
Sniper Elite 5 shines when it does what the series does best and lets you kill Nazis with unrelenting fury. You can be as strategic or guns-blazing as you’d like, and the number of options will have players coming back for more quite often. While some of the bugs were frustrating, I still really enjoyed my time with the game and can’t wait to spend time in co-op with friends once the game launches.
Sniper Elite 5 releases on Xbox One, Xbox X|S, Xbox Game Pass, PlayStation 4|5, and for PC on Steam on May 26th.
Sniper Elite 5
Sniper Elite 5 does what the series does best: letting you kill Nazis with unrelenting fury. You can be as strategic or guns-blazing as you’d like, and the number of options will have players coming back for more quite often.

== Request ==
Keep only the lines further down with "minimum".

== Material ==
/*
Calculated geometry and vibrations (isolated molecules, Å, at the energy minimum)

O[C@@H](CCl)c1ccc(F)cc1, C8H8ClFO

19
O[C@@H](CCl)c1ccc(F)cc1 C8H8ClFO
O -0.407 2.345 -0.686
C -1.038 1.127 -0.359
C -1.635 0.477 -1.598
Cl -2.860 1.555 -2.334
C -0.017 0.193 0.238
C 1.330 0.298 -0.098
C 2.259 -0.596 0.423
C 1.816 -1.591 1.274
F 2.709 -2.455 1.783
C 0.485 -1.724 1.628
C -0.429 -0.818 1.103
H -1.050 2.882 -1.159
H -1.841 1.293 0.367
H -2.133 -0.457 -1.353
H -0.864 0.309 -2.345
H 1.651 1.093 -0.754
H 3.309 -0.526 0.183
H 0.185 -2.509 2.305
H -1.472 -0.897 1.380

Harmonic vibrations (cm^-1): 32, 69, 98, 190, 223, 239, 324, 397, 399, 422, 429, 498, 537, 566, 644, 718, 745, 805, 833, 849, 864, 895, 960, 985, 1034, 1042, 1108, 1129, 1176, 1199, 1220, 1250, 1267, 1282, 1321, 1339, 1379, 1428, 1450, 1475, 1555, 1646, 1661, 3015, 3092, 3164, 3175, 3209, 3218, 3222, 3799
Zero-point energy: 3.941 eV
Entropy at 298.15 K (vibrations below 60 cm^-1 counted as 60): 417.7 J/(mol K)
Rotational constants (GHz): 2.921, 0.398, 0.374

C=CC[C@@H](Cc1ccccc1)C(=O)O, C12H14O2

28
C=CC[C@@H](Cc1ccccc1)C(=O)O C12H14O2
C -2.598 -3.048 0.802
C -1.610 -2.418 1.434
C -1.615 -0.961 1.769
C -0.468 -0.200 1.077
C -0.646 -0.151 -0.441
C 0.543 0.459 -1.134
C 0.557 1.809 -1.485
C 1.679 2.373 -2.085
C 2.802 1.595 -2.341
C 2.797 0.247 -1.997
C 1.675 -0.314 -1.399
C -0.439 1.197 1.646
O -1.151 2.103 1.298
O 0.451 1.321 2.651
H -2.548 -4.106 0.589
H -3.488 -2.518 0.487
H -0.730 -2.978 1.735
H -2.565 -0.510 1.477
H -1.511 -0.838 2.850
H 0.479 -0.683 1.325
H -1.547 0.423 -0.662
H -0.803 -1.169 -0.798
H -0.312 2.418 -1.277
H 1.673 3.420 -2.352
H 3.673 2.033 -2.807
H 3.664 -0.367 -2.198
H 1.673 -1.365 -1.139
H 0.368 2.227 2.975

Harmonic vibrations (cm^-1): 25, 34, 58, 67, 78, 97, 158, 193, 255, 290, 334, 357, 412, 418, 468, 530, 589, 603, 628, 633, 669, 713, 762, 770, 824, 832, 862, 896, 930, 942, 953, 987, 990, 1006, 1019, 1020, 1050, 1051, 1091, 1100, 1132, 1156, 1173, 1200, 1215, 1235, 1254, 1289, 1322, 1330, 1336, 1345, 1363, 1373, 1431, 1459, 1488, 1490, 1494, 1533, 1632, 1654, 1695, 1810, 3030, 3054, 3065, 3086, 3108, 3139, 3148, 3164, 3180, 3188, 3196, 3207, 3237, 3762
Zero-point energy: 6.364 eV
Entropy at 298.15 K (vibrations below 60 cm^-1 counted as 60): 490.9 J/(mol K)
Rotational constants (GHz): 1.030, 0.437, 0.354

NCc1cocc1-c1ccccc1, C11H11NO

24
NCc1cocc1-c1ccccc1 C11H11NO
N -1.960 2.072 -0.484
C -0.699 1.928 -1.223
C -0.516 0.522 -1.689
C -0.782 0.065 -2.938
O -0.511 -1.260 -3.049
C -0.049 -1.656 -1.835
C -0.022 -0.621 -0.954
C 0.454 -0.683 0.434
C 1.531 -1.510 0.769
C 1.977 -1.597 2.081
C 1.362 -0.848 3.079
C 0.297 -0.016 2.753
C -0.160 0.067 1.442
H -2.733 1.812 -1.082
H -2.100 3.039 -0.222
H -0.633 2.592 -2.091
H 0.114 2.195 -0.547
H -1.140 0.551 -3.829
H 0.199 -2.698 -1.741
H 2.032 -2.069 -0.010
H 2.811 -2.241 2.322
H 1.713 -0.909 4.099
H -0.188 0.567 3.524
H -1.002 0.698 1.192

Harmonic vibrations (cm^-1): 55, 96, 118, 131, 163, 235, 279, 301, 333, 415, 420, 486, 521, 615, 627, 648, 690, 712, 720, 766, 793, 814, 855, 871, 891, 947, 997, 1002, 1005, 1018, 1020, 1051, 1067, 1086, 1101, 1167, 1173, 1199, 1207, 1245, 1255, 1296, 1316, 1343, 1364, 1405, 1436, 1482, 1518, 1529, 1593, 1620, 1643, 1654, 1662, 3003, 3075, 3175, 3179, 3187, 3194, 3205, 3271, 3280, 3496, 3585
Zero-point energy: 5.369 eV
Entropy at 298.15 K (vibrations below 60 cm^-1 counted as 60): 429.9 J/(mol K)
Rotational constants (GHz): 1.388, 0.594, 0.436

O=C[C@@H]1CC[C@H](O)C1, C6H10O2

18
*/

== Reply ==
Calculated geometry and vibrations (isolated molecules, Å, at the energy minimum)